**Request**
Write out the material further down again, unchanged.

**Material**
<<<
## Na3VF6 polymorphs (computed, ±7 meV/atom)

a) Fm-3m, 133.3 Å³ per formula unit, relative energy 101 meV/atom; a = 8.109 Å
   Na (0.750, 0.750, 0.250): 12 F at 2.87 Å
   Na (0.000, 0.500, 0.000): 6 F at 2.14 Å
   V (0.000, 0.000, 0.000): 6 F at 1.91 Å
   F (0.000, 0.500, 0.736): 1 V at 1.91 Å, 5 Na at 2.14–2.87 Å
b) P2_1/c, 122.3 Å³ per formula unit, relative energy 0 meV/atom; a = 5.449 Å, b = 5.696 Å, c = 9.531 Å, β = 124.2 °
   Na (0.723, 0.561, 0.743): 7 F at 2.27–2.74 Å
   Na (0.500, 0.500, 0.000): 6 F at 2.19–2.28 Å
   V (0.000, 0.500, 0.500): 6 F at 1.93 Å
   F (0.757, 0.221, 0.426): 1 V at 1.93 Å, 3 Na at 2.27–2.50 Å
   F (0.345, 0.320, 0.555): 1 V at 1.93 Å, 4 Na at 2.19–2.74 Å
   F (0.104, 0.059, 0.227): 1 V at 1.94 Å, 3 Na at 2.27–2.31 Å

## Na3VH11IO13 polymorphs (±4 kcal/mol)

1) P-1, 282.9 Å³ per formula unit, energy above the lowest 0.0 kcal/mol; a = 6.076 Å, b = 8.801 Å, c = 11.366 Å, α = 70.3 °, β = 84.3 °, γ = 82.1 °
   Na: 6 to 7 O at 2.29–3.01 Å
   V: 6 O at 1.62–2.51 Å
   H: 1 O at 0.97–0.99 Å
   I: 6 O at 1.81–1.95 Å
   O: 0 to 1 I at 1.81–1.95 Å, 0 to 2 V at 1.62–2.51 Å, 1 to 3 Na at 2.29–3.01 Å, 0 to 2 H at 0.97–0.99 Å
2) P-1, 357.0 Å³ per formula unit, energy above the lowest 245.5 kcal/mol; a = 6.837 Å, b = 9.279 Å, c = 12.012 Å, α = 95.8 °, β = 91.7 °, γ = 109.3 °
   Na: 5 to 6 O at 2.28–2.85 Å
   V: 4 O at 1.64–1.84 Å
   H: 0 to 1 O at 0.96–0.99 Å, 0 to 1 H at 0.74 Å
   I: 3 O at 1.80–1.81 Å
   O: 0 to 2 H at 0.96–0.99 Å, 0 to 1 V at 1.64–1.84 Å, 0 to 2 Na at 2.28–2.85 Å, 0 to 1 O at 1.21–1.34 Å, 0 to 1 I at 1.80–1.81 Å

## Na3VIO13 polymorphs (±3 kcal/mol)

A) P-1, 270.9 Å³ per formula unit, relative energy 0.0 kcal/mol
   Na: 6 O at 2.24–2.91 Å
   V: 6 O at 1.63–2.45 Å
   I: 6 O at 1.81–2.11 Å
   O: 0 to 1 I at 1.81–2.11 Å, 0 to 3 Na at 2.24–2.91 Å, 0 to 1 O at 1.20–1.30 Å, 0 to 2 V at 1.63–2.45 Å

B) P-1, 248.9 Å³ per formula unit, relative energy 5.3 kcal/mol
   Na: 6 to 8 O at 2.28–2.94 Å, 0 to 1 I at 2.98 Å
   V: 6 O at 1.61–2.43 Å
   I: 6 O at 1.79–2.07 Å, 1 Na at 2.98 Å
   O: 0 to 1 I at 1.79–2.07 Å, 1 to 3 Na at 2.28–2.94 Å, 0 to 2 V at 1.61–2.43 Å, 0 to 1 O at 1.20 Å

## Na3VO3 polymorphs (±7 meV/atom)

A) P2_1/c, 95.6 Å³ per formula unit, energy above the lowest 9 meV/atom
   Na: 5 O at 2.30–2.60 Å
   Na: 4 O at 2.29–2.35 Å
   Na: 5 O at 2.35–2.71 Å
   V: 4 O at 1.86–1.97 Å
   O: 1 V at 1.86 Å, 5 Na at 2.30–2.41 Å
   O: 1 V at 1.88 Å, 5 Na at 2.29–2.49 Å
   O: 2 V at 1.90–1.97 Å, 4 Na at 2.38–2.71 Å
B) P-1, 96.6 Å³ per formula unit, energy above the lowest 0 meV/atom
   Na: 5 O at 2.33–2.57 Å
   Na: 4 O at 2.26–2.45 Å
   Na: 5 O at 2.31–2.71 Å
   V: 4 O at 1.80–2.00 Å, 1 V at 2.81 Å
   O: 1 V at 1.80 Å, 5 Na at 2.26–2.71 Å
   O: 1 V at 1.87 Å, 5 Na at 2.28–2.47 Å
   O: 2 V at 1.92–2.00 Å, 4 Na at 2.26–2.57 Å
C) C2/c, 96.9 Å³ per formula unit, energy above the lowest 10 meV/atom
   Na: 6 O at 2.33–2.83 Å
   Na: 6 O at 2.26–2.95 Å
   Na: 4 O at 2.29–2.42 Å
   Na: 4 O at 2.28–2.36 Å
   V: 4 O at 1.86–1.97 Å, 1 V at 2.72 Å
   O: 2 V at 1.94–1.97 Å, 4 Na at 2.29–2.95 Å
   O: 1 V at 1.86 Å, 5 Na at 2.26–2.53 Å
   O: 1 V at 1.86 Å, 5 Na at 2.30–2.42 Å
D) P2_1/c, 92.8 Å³ per formula unit, energy above the lowest 15 meV/atom
   Na: 5 O at 2.35–2.71 Å
   Na: 5 O at 2.26–2.80 Å
   Na: 5 O at 2.31–2.66 Å
   V: 4 O at 1.82–1.96 Å, 1 V at 2.76 Å
   O: 2 V at 1.95 Å, 4 Na at 2.26–2.71 Å
   O: 1 V at 1.82 Å, 5 Na at 2.32–2.80 Å
   O: 1 V at 1.84 Å, 6 Na at 2.31–2.66 Å

-----
>>>

**Reply**
## Na3VF6 polymorphs (computed, ±7 meV/atom)

a) Fm-3m, 133.3 Å³ per formula unit, relative energy 101 meV/atom; a = 8.109 Å
   Na (0.750, 0.750, 0.250): 12 F at 2.87 Å
   Na (0.000, 0.500, 0.000): 6 F at 2.14 Å
   V (0.000, 0.000, 0.000): 6 F at 1.91 Å
   F (0.000, 0.500, 0.736): 1 V at 1.91 Å, 5 Na at 2.14–2.87 Å
b) P2_1/c, 122.3 Å³ per formula unit, relative energy 0 meV/atom; a = 5.449 Å, b = 5.696 Å, c = 9.531 Å, β = 124.2 °
   Na (0.723, 0.561, 0.743): 7 F at 2.27–2.74 Å
   Na (0.500, 0.500, 0.000): 6 F at 2.19–2.28 Å
   V (0.000, 0.500, 0.500): 6 F at 1.93 Å
   F (0.757, 0.221, 0.426): 1 V at 1.93 Å, 3 Na at 2.27–2.50 Å
   F (0.345, 0.320, 0.555): 1 V at 1.93 Å, 4 Na at 2.19–2.74 Å
   F (0.104, 0.059, 0.227): 1 V at 1.94 Å, 3 Na at 2.27–2.31 Å

## Na3VH11IO13 polymorphs (±4 kcal/mol)

1) P-1, 282.9 Å³ per formula unit, energy above the lowest 0.0 kcal/mol; a = 6.076 Å, b = 8.801 Å, c = 11.366 Å, α = 70.3 °, β = 84.3 °, γ = 82.1 °
   Na: 6 to 7 O at 2.29–3.01 Å
   V: 6 O at 1.62–2.51 Å
   H: 1 O at 0.97–0.99 Å
   I: 6 O at 1.81–1.95 Å
   O: 0 to 1 I at 1.81–1.95 Å, 0 to 2 V at 1.62–2.51 Å, 1 to 3 Na at 2.29–3.01 Å, 0 to 2 H at 0.97–0.99 Å
2) P-1, 357.0 Å³ per formula unit, energy above the lowest 245.5 kcal/mol; a = 6.837 Å, b = 9.279 Å, c = 12.012 Å, α = 95.8 °, β = 91.7 °, γ = 109.3 °
   Na: 5 to 6 O at 2.28–2.85 Å
   V: 4 O at 1.64–1.84 Å
   H: 0 to 1 O at 0.96–0.99 Å, 0 to 1 H at 0.74 Å
   I: 3 O at 1.80–1.81 Å
   O: 0 to 2 H at 0.96–0.99 Å, 0 to 1 V at 1.64–1.84 Å, 0 to 2 Na at 2.28–2.85 Å, 0 to 1 O at 1.21–1.34 Å, 0 to 1 I at 1.80–1.81 Å

## Na3VIO13 polymorphs (±3 kcal/mol)

A) P-1, 270.9 Å³ per formula unit, relative energy 0.0 kcal/mol
   Na: 6 O at 2.24–2.91 Å
   V: 6 O at 1.63–2.45 Å
   I: 6 O at 1.81–2.11 Å
   O: 0 to 1 I at 1.81–2.11 Å, 0 to 3 Na at 2.24–2.91 Å, 0 to 1 O at 1.20–1.30 Å, 0 to 2 V at 1.63–2.45 Å

B) P-1, 248.9 Å³ per formula unit, relative energy 5.3 kcal/mol
   Na: 6 to 8 O at 2.28–2.94 Å, 0 to 1 I at 2.98 Å
   V: 6 O at 1.61–2.43 Å
   I: 6 O at 1.79–2.07 Å, 1 Na at 2.98 Å
   O: 0 to 1 I at 1.79–2.07 Å, 1 to 3 Na at 2.28–2.94 Å, 0 to 2 V at 1.61–2.43 Å, 0 to 1 O at 1.20 Å

## Na3VO3 polymorphs (±7 meV/atom)

A) P2_1/c, 95.6 Å³ per formula unit, energy above the lowest 9 meV/atom
   Na: 5 O at 2.30–2.60 Å
   Na: 4 O at 2.29–2.35 Å
   Na: 5 O at 2.35–2.71 Å
   V: 4 O at 1.86–1.97 Å
   O: 1 V at 1.86 Å, 5 Na at 2.30–2.41 Å
   O: 1 V at 1.88 Å, 5 Na at 2.29–2.49 Å
   O: 2 V at 1.90–1.97 Å, 4 Na at 2.38–2.71 Å
B) P-1, 96.6 Å³ per formula unit, energy above the lowest 0 meV/atom
   Na: 5 O at 2.33–2.57 Å
   Na: 4 O at 2.26–2.45 Å
   Na: 5 O at 2.31–2.71 Å
   V: 4 O at 1.80–2.00 Å, 1 V at 2.81 Å
   O: 1 V at 1.80 Å, 5 Na at 2.26–2.71 Å
   O: 1 V at 1.87 Å, 5 Na at 2.28–2.47 Å
   O: 2 V at 1.92–2.00 Å, 4 Na at 2.26–2.57 Å
C) C2/c, 96.9 Å³ per formula unit, energy above the lowest 10 meV/atom
   Na: 6 O at 2.33–2.83 Å
   Na: 6 O at 2.26–2.95 Å
   Na: 4 O at 2.29–2.42 Å
   Na: 4 O at 2.28–2.36 Å
   V: 4 O at 1.86–1.97 Å, 1 V at 2.72 Å
   O: 2 V at 1.94–1.97 Å, 4 Na at 2.29–2.95 Å
   O: 1 V at 1.86 Å, 5 Na at 2.26–2.53 Å
   O: 1 V at 1.86 Å, 5 Na at 2.30–2.42 Å
D) P2_1/c, 92.8 Å³ per formula unit, energy above the lowest 15 meV/atom
   Na: 5 O at 2.35–2.71 Å
   Na: 5 O at 2.26–2.80 Å
   Na: 5 O at 2.31–2.66 Å
   V: 4 O at 1.82–1.96 Å, 1 V at 2.76 Å
   O: 2 V at 1.95 Å, 4 Na at 2.26–2.71 Å
   O: 1 V at 1.82 Å, 5 Na at 2.32–2.80 Å
   O: 1 V at 1.84 Å, 6 Na at 2.31–2.66 Å

-----